A 'female friendship that survives in spite of all the darts thrown by destino.Una history of brotherhood beyond the historical insight religione.Uno multiethnic city of Tunis in 1942 ripped from the effects of World War II Nazis and the strange triad / Arabic / French who seek to harass ebrei.Una reconnaissance on the status of women in times still so difficili.Una history of ancestral rituals and ancient traditions that continue to affect anachronism in their habits and customs moderni.Tutto this and other films in the Albou , which gives us such a multiplicity of views as to leave a movie nearly interdetti.Dopo conducted on the edge of a feminist militant portraying male characters the negative connotations in the end there are acts of great nobility by Khaled (having had premarital experience with Nour it does not find relatives to the wedding night with the makeup of the cloth stained, reveals true love) and Raul (the husband of Myriam during the film makes a kind of greasy and treacherous metamorphosis from man to man of infinite patience prepared to wait for the love of his Myriam). After a film based on a not so veiled criticism of the Arabs seen as collaborators and profiteers Nour's father indicates the verses of the Quran which is clearly set out an ideal of peace and equality among religious people (as opposed to those that did read Khaled). While the film's "tears" of the friendship between Nour and Myriam are consumed mainly by the first, in the end it is to look for her friend Nour a vita.Ed is probably why the film puzzled: you are inside opposing points of view can not be reconciled with each other and that is why you can not understand what the author's point of view that if you cut out the part, unpleasant, the mother of the brides Myriam.Il song describes a framework history unknown to us, the Nazi abuse including use of non-Jews always concealed hostility towards the Arabs who have a religion other than their own (but do not understand then why are not as hostile to French and German), a multi-ethnic and multi-religious society, however, that coexists peacefully (see the meetings in the Turkish baths frequented by Jews and Muslims in the same way) describes in great detail (even too realistic point of honor) the marriage rituals for quantro respect the Jewish religion (but the bride must be "prepared" Oriental) and the Muslim
The article is interrupted here by a table of results:
~~~
Relaxed crystal structure (computed, ±0.05 eV/atom)

Hf6Co16Ge7
Space group Fm-3m (No. 225), 116 atoms in the conventional cell
Cell: a = 11.490 Å
Hf ×24 at 0.2963 0.5000 0.5000; neighbours 8 Co at 2.80 Å, 5 Ge at 2.92–3.40 Å, 4 Hf at 3.31 Å
Co ×32 at 0.8800 0.8800 0.1200; neighbours 4 Ge at 2.39–2.52 Å, 6 Co at 2.54–2.76 Å, 3 Hf at 2.81 Å
Co ×32 at 0.3289 0.6711 0.3289; neighbours 3 Ge at 2.35 Å, 6 Co at 2.54–2.56 Å, 3 Hf at 2.80 Å
Ge ×24 at 0.7500 0.5000 0.2500; neighbours 8 Co at 2.35–2.52 Å, 4 Hf at 2.92 Å
Ge ×4 at 0.0000 0.5000 0.5000; neighbours 8 Co at 2.39 Å, 6 Hf at 3.40 Å
Volume 379.2 Å³ per formula unit, formation energy −0.522 eV/atom
Same arrangement of atoms: Nb6Co16Si7, Ta6Ni16Ge7, Sc6Ru7Al16, Sc6Ir7Al16

* * *

Relaxed crystal structures (±5 kJ/mol per atom)

### CsB12O12
Space group P1 (No. 1), 25 atoms in the conventional cell
Cell: a = 6.099 Å, b = 7.194 Å, c = 8.845 Å, α = 68.30 °, β = 70.06 °, γ = 68.44 °
Cs ×1 at 0.5575 0.1115 0.2449; neighbours 11 O at 2.95–3.98 Å
B ×1 at 0.4324 0.8477 0.0583; neighbours 2 O at 1.35 Å, 1 B at 1.67 Å
B ×1 at 0.2944 0.5749 0.8359; neighbours 3 O at 1.44–1.49 Å, 1 B at 1.76 Å
B ×1 at 0.2882 0.2065 0.7050; neighbours 1 O at 1.21 Å, 1 B at 1.69 Å
B ×1 at 0.8584 0.2064 0.4778; neighbours 2 O at 1.36–1.40 Å, 1 B at 1.75 Å
B ×1 at 0.8400 0.5178 0.2424; neighbours 2 O at 1.37–1.39 Å, 1 B at 1.75 Å
B ×1 at 0.6465 0.5484 0.5286; neighbours 2 O at 1.43 Å, 2 B at 1.81–1.86 Å
B ×1 at 0.8762 0.6784 0.0368; neighbours 2 O at 1.33–1.41 Å, 1 B at 1.75 Å
B ×1 at 0.6508 0.6829 0.6637; neighbours 2 O at 1.36 Å, 1 B at 1.81 Å
B ×1 at 0.9447 0.9341 0.5479; neighbours 2 O at 1.35–1.40 Å, 1 B at 1.75 Å
B ×1 at 0.2942 0.2088 0.8943; neighbours 2 O at 1.32–1.39 Å, 1 B at 1.69 Å
B ×1 at 0.3225 0.6523 0.1982; neighbours 1 O at 1.21 Å, 1 B at 1.67 Å
B ×1 at 0.3177 0.6532 0.6186; neighbours 1 O at 1.34 Å, 2 B at 1.76–1.86 Å
O ×1 at 0.2597 0.0279 0.0184; neighbours 2 B at 1.35–1.39 Å, 2 Cs at 3.44–3.98 Å
O ×1 at 0.0736 0.7027 0.9157; neighbours 2 B at 1.33–1.44 Å
O ×1 at 0.2896 0.1740 0.5799; neighbours 1 B at 1.21 Å, 1 Cs at 2.97 Å
O ×1 at 0.7328 0.3257 0.5850; neighbours 2 B at 1.36–1.44 Å
O ×1 at 0.9080 0.3020 0.3044; neighbours 2 B at 1.39 Å, 2 Cs at 3.19–3.60 Å
O ×1 at 0.7072 0.6359 0.3512; neighbours 2 B at 1.37–1.43 Å, 1 Cs at 3.06 Å
O ×1 at 0.6684 0.8434 0.0024; neighbours 2 B at 1.35–1.41 Å, 1 Cs at 3.14 Å
O ×1 at 0.5043 0.6463 0.8202; neighbours 2 B at 1.36–1.49 Å
O ×1 at 0.7823 0.8220 0.6141; neighbours 2 B at 1.35–1.36 Å, 1 Cs at 3.58 Å
O ×1 at 0.3243 0.3562 0.9337; neighbours 2 B at 1.32–1.47 Å, 1 Cs at 3.15 Å
O ×1 at 0.2352 0.5155 0.2987; neighbours 1 B at 1.21 Å, 1 Cs at 2.95 Å
O ×1 at 0.1910 0.8253 0.5238; neighbours 2 B at 1.34–1.40 Å, 1 Cs at 3.34 Å
Volume 325.7 Å³ per formula unit, formation energy -4366 kJ/mol

### DyN3O15
Space group P-1 (No. 2), 38 atoms in the conventional cell
Cell: a = 6.923 Å, b = 7.250 Å, c = 12.169 Å, α = 86.87 °, β = 85.85 °, γ = 74.53 °
Dy ×2 at 0.4410 0.3943 0.6569; neighbours 8 O at 2.29–2.76 Å
N ×2 at 0.3683 0.2302 0.4580; neighbours 3 O at 1.19–1.31 Å
N ×2 at 0.9170 0.3899 0.2543; neighbours 3 O at 1.19–1.30 Å
N ×2 at 0.7039 0.2613 0.8183; neighbours 3 O at 1.19–1.30 Å
O ×2 at 0.1981 0.8182 0.4359; neighbours 1 O at 1.21 Å, 1 Dy at 2.76 Å
O ×2 at 0.1528 0.6427 0.6464; neighbours 1 N at 1.30 Å, 1 Dy at 2.31 Å
O ×2 at 0.2386 0.0040 0.7861; neighbours 1 O at 1.21 Å
O ×2 at 0.6923 0.4212 0.7623; neighbours 1 N at 1.30 Å, 1 Dy at 2.29 Å
~~~

Next comes a data listing. The piece continues afterwards.
=====
## Relaxed crystal structures (computed, from a machine-learned potential, ±5 kJ/mol per atom)

Tl3BS3
Space group P2_1/m (No. 11), 14 atoms in the conventional cell
Cell: a = 5.427 Å, b = 9.614 Å, c = 6.594 Å, β = 97.83 °
Tl ×2 at 0.1728 0.2500 0.0245; neighbours 6 S at 2.94–3.58 Å
Tl ×4 at 0.2728 0.5555 0.6743; neighbours 6 S at 2.98–3.49 Å
B ×2 at 0.6057 0.2500 0.7404; neighbours 3 S at 1.82 Å
S ×2 at 0.3119 0.2500 0.5706; neighbours 1 B at 1.82 Å, 6 Tl at 3.03–3.58 Å
S ×4 at 0.7510 0.0853 0.8249; neighbours 1 B at 1.82 Å, 6 Tl at 2.94–3.41 Å
Volume 170.4 Å³ per formula unit, formation energy -288 kJ/mol

VB2S4
Space group P-1 (No. 2), 7 atoms in the conventional cell
Cell: a = 3.683 Å, b = 5.835 Å, c = 6.019 Å, α = 84.90 °, β = 80.84 °, γ = 82.17 °
V ×1 at 0.0000 0.0000 0.0000; neighbours 6 S at 2.53–2.57 Å
B ×2 at 0.2344 0.8989 0.3801; neighbours 3 S at 1.76–1.87 Å
S ×2 at 0.4818 0.2610 0.8311; neighbours 1 B at 1.76 Å, 2 V at 2.53–2.56 Å
S ×2 at 0.0400 0.2089 0.3514; neighbours 2 B at 1.86–1.87 Å, 1 V at 2.57 Å
Volume 126.2 Å³ per formula unit, formation energy -366 kJ/mol

BSb
Space group F-43m (No. 216), 8 atoms in the conventional cell
Cell: a = 5.212 Å
B ×4 at 0.5000 0.0000 0.0000; neighbours 4 Sb at 2.26 Å
Sb ×4 at 0.7500 0.7500 0.2500; neighbours 4 B at 2.26 Å
Volume 35.4 Å³ per formula unit, formation energy 51 kJ/mol

Sc3TlB
Space group Pm-3m (No. 221), 5 atoms in the conventional cell
Cell: a = 4.646 Å
Sc ×3 at 0.5000 0.0000 0.0000; neighbours 2 B at 2.32 Å, 4 Tl at 3.29 Å, 8 Sc at 3.29 Å
Tl ×1 at 0.5000 0.5000 0.5000; neighbours 12 Sc at 3.29 Å
B ×1 at 0.0000 0.0000 0.0000; neighbours 6 Sc at 2.32 Å
Volume 100.3 Å³ per formula unit, formation energy -216 kJ/mol

* * *

## Relaxed crystal structures (±0.03 eV per atom)

### Tl3BSe3
Space group P2_1/m (No. 11), 14 atoms in the conventional cell
Cell: a = 5.538 Å, b = 10.018 Å, c = 6.769 Å, β = 97.34 °
Tl ×4; neighbours 6 Se at 3.09–3.54 Å
Tl ×2; neighbours 6 Se at 3.07–3.61 Å
B ×2; neighbours 3 Se at 1.95 Å
Se ×4; neighbours 1 B at 1.95 Å, 6 Tl at 3.07–3.48 Å
Se ×2; neighbours 1 B at 1.95 Å, 6 Tl at 3.19–3.61 Å
Volume 186.2 Å³ per formula unit, formation energy -2.17 eV per formula unit

### Tl2B2Se7
Space group C2/c (No. 15), 44 atoms in the conventional cell
Cell: a = 15.152 Å, b = 7.013 Å, c = 11.811 Å, β = 119.07 °
Tl ×8; neighbours 9 Se at 3.23–3.72 Å
B ×8; neighbours 4 Se at 2.04–2.06 Å
Se ×8; neighbours 1 B at 2.04 Å, 1 Se at 2.37 Å, 3 Tl at 3.31–3.72 Å
Se ×8; neighbours 1 B at 2.04 Å, 1 Se at 2.37 Å, 2 Tl at 3.23–3.34 Å
Se ×8; neighbours 1 B at 2.04 Å, 1 Se at 2.36 Å, 3 Tl at 3.35–3.66 Å
Se ×4; neighbours 2 B at 2.06 Å, 2 Tl at 3.58 Å
Volume 274.3 Å³ per formula unit, formation energy -2.95 eV per formula unit
=====
. Sometimes it is also impressive as they are photographed through the streets of Tunis cumbersome at times inexplicably blocked from care of the ultra-realistic reconstruction (see to believe the sequence of hair removal that you submit heroically Myriam: a long sequence, probably useless to the economy of the story, all in foreground to reveal any anatomical detail and annoyingly vera.a every tear followed the howling of the horrified audience.) Still, the closure seems artificially optimistic and is the least convincing film.Rimane willingness to tell the brotherhood between peoples of religion otherwise, the story of a friendship between two teenagers (or so) at the same time novel formazione.Un film that should arouse emotion and instead stops at the threshold of self-satisfaction. E'sicuramente more important for what I want to tell that as it says .....
-- simulation data --
____________
## Crystal structures (calculated, machine-learned potential, ±0.9 kcal/mol per atom)

### CsUP2O8
Space group P2_1/m (No. 11), 24 atoms in the conventional cell
Cell: a = 8.306 Å, b = 5.511 Å, c = 9.044 Å, β = 113.68 °
Cs ×2 at 0.5097 0.2500 0.7485
U ×2 at 0.9878 0.2500 0.2228
P ×2 at 0.1569 0.2500 0.9825
P ×2 at 0.2173 0.7500 0.4914
O ×2 at 0.9587 0.2500 0.9365
O ×2 at 0.2367 0.2500 0.1674
O ×2 at 0.4091 0.7500 0.5407
O ×4 at 0.2127 0.4747 0.9127
O ×4 at 0.1253 0.5241 0.3885
O ×2 at 0.1680 0.7500 0.6394
Volume 189.6 Å³ per formula unit, formation energy -786 kcal/mol

### CsU2P4O16
Space group P-1 (No. 2), 46 atoms in the conventional cell
Cell: a = 6.520 Å, b = 6.796 Å, c = 15.099 Å, α = 80.53 °, β = 77.89 °, γ = 89.94 °
Cs ×2 at 0.2979 0.7500 0.9973
U ×2 at 0.6720 0.2967 0.3382
U ×2 at 0.0146 0.2037 0.6596
P ×2 at 0.1042 0.2666 0.4106
P ×2 at 0.5174 0.2339 0.5888
P ×2 at 0.7254 0.6795 0.1627
P ×2 at 0.8927 0.8249 0.8363
O ×2 at 0.6001 0.2063 0.4904
O ×2 at 0.0845 0.2899 0.5110
O ×2 at 0.5954 0.5000 0.2368
O ×2 at 0.8358 0.0110 0.7580
O ×2 at 0.6372 0.9419 0.3599
O ×2 at 0.0002 0.5556 0.6390
O ×2 at 0.6247 0.5876 0.4028
O ×2 at 0.0267 0.9134 0.5983
O ×2 at 0.3323 0.2477 0.3671
O ×2 at 0.7032 0.2560 0.6337
O ×2 at 0.8896 0.2246 0.2298
O ×2 at 0.1195 0.2715 0.7653
O ×2 at 0.1403 0.4056 0.9113
O ×2 at 0.0608 0.0780 0.0899
O ×2 at 0.5896 0.8499 0.1503
O ×2 at 0.7334 0.6648 0.8481
Volume 322.4 Å³ per formula unit, formation energy -1411 kcal/mol

### CsUP3O11
Space group P2_1/c (No. 14), 64 atoms in the conventional cell
Cell: a = 7.043 Å, b = 10.785 Å, c = 13.410 Å, β = 105.92 °
Cs ×4 at 0.3351 0.4922 0.1106
U ×4 at 0.1608 0.7296 0.3254
P ×4 at 0.7144 0.7999 0.1143
P ×4 at 0.6790 0.1290 0.8925
P ×4 at 0.2865 0.1404 0.0962
O ×4 at 0.6324 0.6787 0.0740
O ×4 at 0.8735 0.7210 0.3876
O ×4 at 0.2548 0.7220 0.6721
O ×4 at 0.2487 0.3851 0.4765
O ×4 at 0.8942 0.6888 0.7024
O ×4 at 0.4458 0.3842 0.3512
O ×4 at 0.7448 0.5045 0.3637
O ×4 at 0.7784 0.3801 0.1200
O ×4 at 0.7381 0.1469 0.0063
O ×4 at 0.1057 0.9198 0.7709
O ×4 at 0.4922 0.3177 0.6448
Volume 244.9 Å³ per formula unit, formation energy -1009 kcal/mol


## Crystal structures of TeS7Cl2 (computed, machine-learned potential, ±7 meV/atom)

1) Pna2_1, 263.2 Å³ per formula unit, energy above the lowest 161 meV/atom
   Te: 2 S at 2.42–2.46 Å, 2 Cl at 2.49–2.52 Å
   S: 1 to 2 S at 2.02–2.08 Å, 0 to 1 Te at 2.42–2.46 Å
   Cl: 1 Te at 2.49–2.52 Å

2) Pnma, 257.0 Å³ per formula unit, energy above the lowest 0 meV/atom
   Te: 2 Cl at 2.41–2.54 Å, 2 S at 2.45 Å
   S: 1 to 2 S at 2.02–2.07 Å, 0 to 1 Te at 2.45 Å
   Cl: 1 Te at 2.41–2.54 Å

---

## Crystal structures of CoTeO3

1) R3m, 73.5 Å³ per formula unit, energy above the lowest 56 meV/atom
   Co: 6 O at 1.98–2.32 Å
   Te: 3 O at 1.88 Å
   O: 1 Te at 1.88 Å, 2 Co at 1.98–2.32 Å
2) Pnma, 59.4 Å³ per formula unit, energy above the lowest 0 meV/atom
   Co: 6 O at 2.08–2.27 Å
   Te: 3 O at 1.90–1.92 Å
   O: 1 Te at 1.90 Å, 2 Co at 2.08 Å
   O: 1 Te at 1.92 Å, 2 Co at 2.09–2.27 Å

---

## Crystal structures of CoTeO4

a) P2_1/c, 65.9 Å³ per formula unit, relative energy 0 meV/atom; a = 5.550 Å, b = 4.643 Å, c = 5.526 Å, β = 112.3 °
   Co (0.000, 0.500, 0.500): 6 O at 2.06–2.11 Å
   Te (0.500, 0.000, 0.500): 6 O at 1.86–1.96 Å
   O (0.823, 0.680, 0.134): 1 Te at 1.86 Å, 2 Co at 2.06 Å
   O (0.645, 0.224, 0.823): 2 Te at 1.95 Å, 1 Co at 2.11 Å
____________
RATING: 6.5 / 10